Tuesday, February 19, 2013

It's back...hopefully it sticks around.

I don't know if it's because I was finally invited back for the second interview of that job I interviewed for a few weeks ago, or because I had such a ridiculously lazy weekend, but I'm feeling much more motivated again.  I got up (super early with the toddler who can't seem to sleep past 6:30 in her new big-girl toddler bed), made coffee (after laying on the couch for cartoon hour), cleaned up, put a load of laundry in, emptied the dishwasher, did some potty training (we'll get there), worked on some jewelry, then at 10 AM I threw on workout clothes and we went to the gym (they have a fun daycare there).  I did the stair-climbing machine for 20 minutes (actual stairs that revolve and you walk up...it's the most hardcore I can get aside from going for a run), chatted with a friend, then did an hour of Hatha Yoga.

Back home, we had lunch, I finished a ring and three necklaces, showered, and took the kiddo after her nap to the post office so I could mail out the finished jewelry (it's super annoying that I have to drive to the post office if I have outgoing mail...I can't wait to live somewhere that I can just walk to the end of the driveway).  We went to the park after that little trip, then daddy got home and took her to the grocery store with him so I could get started on another ring.  I finished that while he was out so I sat down to edit for a little while (a very short while...but I got over a hump in the story, so I still feel good about it).  After they got back, I filled out a questionnaire for a life insurance application my husband signed me up for (yea...so keep that in mind if I suddenly have a mortal accident in the next few months).  Now I'm blogging and looking forward to the kiddo's bedtime.  I'll hopefully do some more editing and I really want to take the doggy for a walk.

I'm sad that all this motivation returned the day before a cold spell in Arizona that's bringing a very rainy Wednesday, followed by highs in the 50s for the next few days.  Couldn't it have shown up a few days ago, so I could have really made the most of the mid 70s and sun?  Oh well, beggars can't be choosers, and I live in Arizona now...so if there's one thing I can count on, it's that the sun and heat will return.

Monday, February 18, 2013


I don't know if it's the result of not making it to the second round of the novel contest, the fact that I still haven't found a job, or an odd backfire effect from the week I had to myself where I went a little overboard on writing/reading/jewelry-making, but I don't have any motivation to do anything productive during my kiddo's naptimes.  That's not even the worst of it...I almost feel the opposite of motivation.  There's still the inclination to write, or make jewelry, or read...but then part of me fights that inclination to the point where I end up eating an endless amount of snacks, lying on the couch, and watching a marathon of Psych for the 2-3 hour duration of her naps.

I need to quit it though, because I have several pieces of jewelry I need to finish so I can get them in the mail tomorrow, I have nothing stopping me from editing the rest of the book (again) and querying for an agent, and my house could use some more attention.  Maybe tomorrow I'll get back to normal.  The jewelry can wait until bedtime.

Ugh..maybe it's because I'm turning 30 in less than two weeks.  That one is a real downer.

Wednesday, February 13, 2013


I didn't make it to the second round. This has really been the year of rejections. It's only February though, so hopefully I either get a job, or find an agent, or both.  The number 13 isn't looking any better yet, though.

Guess I get to dive right into the second edit of my manuscript and get ready to search for an agent

Tuesday, February 12, 2013


To those of you who write movies, books, short stories, poems, etc., and decide whatever it is you're writing needs...can't live without...can't move people without a cliffhanger at the end...NO.  I do think it's appropriate, in some instances, to leave the story a little bit open for interpretation, but to build the audience, reader, casual bystander, up to some final and ultimately necessary finale in your work of art, I have decided you're a putz if you leave us hanging.  We as the viewers or readers of your words and scenes are putting our trust, time, and faith in you to entertain us (I don't know anyone who doesn't value their time, especially not parents).  We want the entertainment because it's hard to fit into our daily lives nowadays.  So if you think letting us hang on the end of your totally incomplete thought process is the way to go, think again.  It's really just the wimpy way to go.  Or the bullyish way to go.  Because I can almost feel you snickering with your other artsy friends in the background about how much more thought provoking your work could be if you just ended it with a big, ridiculous, elephant-in-the-room sized question.  This is my ode to cliffhangers...and why I think they suck. Unless, of course, you're planning on following up with a sequel.  In which case, you'd better be taking vitamins and avoiding unhealthy foods or dangerous activities, because if you happen to lose the ability to complete said cliffhanger, you fall into the above category.  

Luckily, the above movie had a great and believable story going for it all the way up until the stupid cliffhanger end.  

ABNA Contest Results, Round One (Coming Soon!)

Ahh!  The results of the first round of the Amazon Breakthrough Novel Award come out tomorrow (on or around tomorrow, according to their site).  They're narrowing the 10,000 pitches down to 400 for each category (so about 2,000 out of the original 10,000 will move on to round two).  Stay tuned to see if the pitch for my novel makes it!  I want it to, but I also don't.  If it doesn't move on, I'll be able to edit the book again and then start sending it to agents.  If it does make it, I'll get my hopes up about winning the whole contest, and the odds of that happening are extremely low, so it's probably best if I just get eliminated from the contest sooner than later.

What follows is calculated results that someone left in the article.
=====
Relaxed crystal structures (calculated, ±0.04 eV/atom)

Rb3IO5
Space group Cmcm (No. 63), 36 atoms in the conventional cell
Cell: a = 9.252 Å, b = 8.430 Å, c = 8.742 Å
Rb ×4 at 0.5000 0.3039 0.2500
Rb ×8 at 0.7318 0.0000 0.5000
I ×4 at 0.0000 0.2629 0.2500
O ×4 at 0.0000 0.4790 0.2500
O ×8 at 0.0000 0.1619 0.0661
O ×8 at 0.7995 0.2591 0.2500
Volume 170.5 Å³ per formula unit, formation energy -1.301 eV/atom

---

RbI3O9
Space group P-1 (No. 2), 26 atoms in the conventional cell
Cell: a = 8.063 Å, b = 8.098 Å, c = 8.150 Å, α = 77.50 °, β = 64.86 °, γ = 61.26 °
Rb ×2 at 0.7697 0.6988 0.2022
I ×2 at 0.2397 0.7043 0.2781
I ×2 at 0.7849 0.2177 0.2474
I ×2 at 0.7506 0.7928 0.6684
O ×2 at 0.2867 0.6313 0.4868
O ×2 at 0.8509 0.4609 0.7239
O ×2 at 0.0157 0.1039 0.6362
O ×2 at 0.0042 0.2603 0.1628
O ×2 at 0.1100 0.9396 0.9738
O ×2 at 0.6272 0.4215 0.1533
O ×2 at 0.6417 0.0436 0.7142
O ×2 at 0.5795 0.8047 0.9126
O ×2 at 0.5893 0.8035 0.5668
Volume 211.2 Å³ per formula unit, formation energy -0.394 eV/atom

---

Rb4I2O
Space group I4/mmm (No. 139), 14 atoms in the conventional cell
Cell: a = 5.475 Å, c = 17.989 Å
Rb ×4 at 0.5000 0.0000 0.5000
Rb ×4 at 0.5000 0.5000 0.6495
I ×4 at 0.5000 0.5000 0.8547
O ×2 at 0.5000 0.5000 0.5000
Volume 269.6 Å³ per formula unit, formation energy -1.504 eV/atom
Same arrangement of atoms: Cs2YbH4, K2MgH4, Cs2CrCl4, K4Br2O

---

RbSnIO6
Space group P6_322 (No. 182), 18 atoms in the conventional cell
Cell: a = 5.271 Å, c = 12.438 Å
Rb ×2 at 0.0000 0.0000 0.5000
Sn ×2 at 0.3333 0.6667 0.7500
I ×2 at 0.6667 0.3333 0.7500
O ×12 at 0.3942 0.3687 0.8372
Volume 149.6 Å³ per formula unit, formation energy -1.219 eV/atom
Same arrangement of atoms: RbPbIO6

---

Rb2U3I4O20
Space group P-1 (No. 2), 29 atoms in the conventional cell
Cell: a = 7.057 Å, b = 7.912 Å, c = 9.023 Å, α = 91.48 °, β = 105.09 °, γ = 92.12 °
Rb ×2 at 0.2427 0.5899 0.8493
U ×2 at 0.5508 0.9223 0.1954
U ×1 at 0.0000 0.0000 0.0000
I ×2 at 0.1252 0.8061 0.3814
I ×2 at 0.7039 0.6519 0.5632
O ×2 at 0.5286 0.7053 0.1232
O ×2 at 0.5768 0.1356 0.2762
O ×2 at 0.0475 0.2821 0.4390
O ×2 at 0.6491 0.4776 0.4251
O ×2 at 0.2307 0.9197 0.2421
O ×2 at 0.4279 0.1837 0.5534
O ×2 at 0.6912 0.0166 0.0145
O ×2 at 0.1055 0.1027 0.7119
O ×2 at 0.0519 0.2173 0.0678
O ×2 at 0.9003 0.3962 0.7139
Volume 485.8 Å³ per formula unit, formation energy -1.814 eV/atom

---

SI2O6
Space group C2/c (No. 15), 36 atoms in the conventional cell
Cell: a = 15.162 Å, b = 4.654 Å, c = 9.736 Å, β = 124.98 °
S ×4 at 0.0000 0.8225 0.2500
I ×8 at 0.8364 0.2861 0.2479
O ×8 at 0.9785 0.6482 0.3531
O ×8 at 0.9055 0.0087 0.1328
O ×8 at 0.2199 0.4988 0.6426
Volume 140.7 Å³ per formula unit, formation energy -0.736 eV/atom

* * *

Relaxed crystal structures (±3 kJ/mol per atom)

### S2I2O11
Space group P2_1/c (No. 14), 60 atoms in the conventional cell
Cell: a = 9.076 Å, b = 10.279 Å, c = 8.787 Å, β = 95.01 °
S ×4; neighbours 4 O at 1.42–1.63 Å
S ×4; neighbours 4 O at 1.42–1.61 Å
I ×4; neighbours 4 O at 1.75–2.22 Å, 1 I at 3.03 Å
I ×4; neighbours 4 O at 1.74–2.22 Å, 1 I at 3.03 Å
O ×4; neighbours 1 I at 1.74 Å
O ×4; neighbours 2 I at 1.91–1.99 Å
O ×4; neighbours 1 I at 1.75 Å
O ×4; neighbours 2 I at 1.91–2.00 Å
O ×4; neighbours 1 S at 1.42 Å
O ×4; neighbours 1 S at 1.48 Å, 1 I at 2.22 Å
O ×4; neighbours 1 S at 1.44 Å
O ×4; neighbours 1 S at 1.48 Å, 1 I at 2.22 Å
O ×4; neighbours 2 S at 1.61–1.63 Å
O ×4; neighbours 1 S at 1.43 Å
O ×4; neighbours 1 S at 1.42 Å
=====
(end of the data)

Also, my husband and daughter are flying to PA for his family.  There were two completely unexpected and unrelated deaths in his family this past weekend.  I know they'll appreciate him being there, and I hope my daughter will help lift some spirits while she's there.  I'm staying behind to watch the dog.  Having this kind of free time is difficult to cope with!

Saturday, February 9, 2013

Worst Week Ever

Obviously it couldn't have been that bad, right?  I interviewed for a job I really felt confident about, then they asked me to come back in for a second interview, and I still didn't get it.  I'm at an all time low as far as my hopes for finding a good job here.  If you follow me on Facebook (which I'm sure you do, since I think the only people in the world that read this blog are my Facebook friends), you already know this information.  It was an emotional week though, I won't lie, I had my hopes up real high for that job.  I'm basically over it now, but I don't look forward to the endless job searching, applying, waiting, then giving up on most of the jobs I thought would be a good fit for me.

There was some awful news last Saturday morning, then there was similarly awful news this morning, both aren't my place to write into the Blogspot void, so I'll just leave it at that.  I'm not looking forward to next Saturday morning though.

My aunt is reading my book.  Dan finished it last weekend and gave my some great feedback.  He has more, but I have to figure out how to get the notes he made on the Kindle document I sent him.  My sister also offered to read it but hasn't had a chance to start it yet.  I'm keeping an open mind and so far I'm still feeling confident about the book itself.  I'll find out soon if it made it through the first round in the ABNA contest.  I almost don't want it to move to the second round so I can make more edits and look for an agent.

Those are my only updates for now.  I'll be sure to write when the ABNA first round winners are announced (I think that'll be around February 15th).